The Seneca Nation has been vigorously working on a Hemp Production Plan to enter this new industry. It comes as the next step in an overall effort to revive agriculture on Seneca lands.
Jessica Crouse helped the Senecas create its first Agriculture Department last year, which has been raising produce on a 50-plus-acre farm in Collins and grass-fed bison on a 100-acre field in Machias. Products from those ventures are available at Seneca One Stop shops.
Now as Hemp Compliance Administrator, Crouse is leading the development of the Seneca's newest crop.
-- a table of results --
<<<
## Tautomers (calculated, isolated molecules, 298.15 K, from a machine-learned potential, ±1.9 kJ/mol)

tautomer A	tautomer B	ΔH (A to B) (kJ/mol)	ΔG (A to B) (kJ/mol)
CSCNC(=O)C(N)CF	CSCNC(O)C(N)=CF	112	111
CSCNC(=O)C(N)CF	CSCNC(O)=C(N)CF	96	96
CSCNC(=O)C(N)CF	CSCNC(O)C(=N)CF	95	94
CSCNC(=O)C(N)CF	CSCN=C(O)C(N)CF	62	60
CSCNC(=O)C(N)CO	CSCNC(O)C(=N)CO	106	105
CSCNC(=O)C(N)CO	CSCN=C(O)C(N)CO	56	57
CSCNC(=O)C(N)CO	CSCNC(O)C(N)C=O	81	79
CSCNC(=O)C(N)CO	CSCNC(O)C(N)=CO	109	109
CSCNC(=O)C(N)Cc1ccccc1	CSCNC(O)C(N)=Cc1ccccc1	101	100
CSCNC(=O)C(N)Cc1ccccc1	CSCN=C(O)C(N)Cc1ccccc1	65	65
CSCNC(=O)C(N)Cc1ccccc1	CSCNC(O)C(=N)Cc1ccccc1	96	95
CSCNC(=O)C(N)Cc1ccccc1	CSCNC(O)=C(N)Cc1ccccc1	107	105
CSCNC(=O)C(N)Cl	CSCNC(O)=C(N)Cl	101	100
CSCNC(=O)C(N)Cl	CSCN=C(O)C(N)Cl	68	68
CSCNC(=O)C(N)Cl	CSCNC(O)C(=N)Cl	91	91
CSCNC(=O)C(N)F	CSCNC(O)C(=N)F	82	85
CSCNC(=O)C(N)F	CSCN=C(O)C(N)F	51	53
CSCNC(=O)C(N)F	CSCNC(O)=C(N)F	116	118
CSCNC(=O)C(N)N	CSCNC(O)C(=N)N	58	57
CSCNC(=O)C(N)N	CSCN=C(O)C(N)N	66	64
CSCNC(=O)C(N)N	CSCNC(O)=C(N)N	112	110
CSCNC(=O)C(N)N(C)C	CSCNC(O)C(=N)N(C)C	66	65
CSCNC(=O)C(N)N(C)C	CSCNC(O)=C(N)N(C)C	111	110
CSCNC(=O)C(N)N(C)C	CSCN=C(O)C(N)N(C)C	55	56
CSCNC(=O)C(N)NC(C)=O	CSCNC(O)=C(N)NC(C)=O	97	100
CSCNC(=O)C(N)NC(C)=O	C=C(O)NC(N)=C(O)NCSC	217	221
CSCNC(=O)C(N)NC(C)=O	C=C(O)NC(N)C(=O)NCSC	105	108
CSCNC(=O)C(N)NC(C)=O	CSCN=C(O)C(N)NC(C)=O	55	56
CSCNC(=O)C(N)O	CSCN=C(O)C(N)O	59	59
CSCNC(=O)C(N)O	CSCNC(O)C(N)=O	10	9
CSCNC(=O)C(N)O	CSCNC(O)C(=N)O	62	63
CSCNC(=O)C(N)O	CSCNC(O)=C(N)O	118	118
CSCNC(=O)C(N)S	CSCNC(O)=C(N)S	86	85
CSCNC(=O)C(N)S	CSCN=C(O)C(N)S	59	59
CSCNC(=O)C(N)S	CSCNC(O)C(N)=S	41	42
CSCNC(=O)C(N)S	CSCNC(O)C(=N)S	81	82
CSCNC(=O)C(N)S(C)(=O)=O	CSCNC(O)=C(N)S(C)(=O)=O	62	64
CSCNC(=O)C(N)S(C)(=O)=O	CSCNC(O)C(=N)S(C)(=O)=O	127	124
CSCNC(=O)C(N)S(C)(=O)=O	CSCN=C(O)C(N)S(C)(=O)=O	61	62
CSCNC(=O)C(N)SC	CSCN=C(O)C(N)SC	57	59
CSCNC(=O)C(N)SC	CSCNC(O)C(=N)SC	87	85
CSCNC(=O)C(N)SC	CSCNC(O)=C(N)SC	77	77
>>>
Back to the piece.
"Right now it's going to be open for our people to apply and try their hand at it. Whether that means they're putting it in the ground or they're growing it indoors, we'll definitely help facilitate that and we'll see where it goes," she said.
Crouse said, after talking with different producers and universities growing hemp, she expects many obstacles, including finding out what works in the different soils of the Cattaraugus and Allegany Territories.
"When you think about the Territory of Salamanca, this is the only unglaciated area of New York State, so we have all different soils and drainages versus over in the Cattaraugus Territory," she said. "So not only are we just trying to figure out an industry, we're also really trying to get back to learning all of these different intricacies about agriculture to make it a success."

New York published its own draft guidelines for a state Hemp Pilot Project earlier this month, but Crouse said the Senecas are working separately with the U.S. Department of Agriculture through the 2018 Farm Bill guidelines to develop its stand-alone crop.
Pasted in at this point: a table of results
'''
Computed enthalpies of isomers (isolated molecules, 298.15 K)

**C12H20N4O2 (±0.012 eV)**

| isomer | enthalpy above the lowest of these (eV) |
| --- | --- |
| OCn1nncc1NC[C@@H]1COC[C@@H]2CCC[C@@H]12 | 0.000 |
| OCn1nncc1NC[C@@H]1COC[C@H]2CCC[C@H]21 | 0.003 |
| OCn1nncc1NC[C@@H]1COC[C@@H]2CCC[C@H]12 | 0.028 |
| OCn1nncc1NC[C@@H]1COC[C@H]2CCC[C@@H]21 | 0.084 |

**C19H19N3 (±0.014 eV)**

| isomer | enthalpy above the lowest of these (eV) |
| --- | --- |
| CC(C)(C)c1ccccc1/N=C/c1ccc2cnncc2c1 | 0.000 |
| CC(C)(C)c1ccccc1/N=C\c1ccc2cnncc2c1 | 0.212 |

**C12H20N6O3S2 (±0.04 eV)**

| isomer | enthalpy above the lowest of these (eV) |
| --- | --- |
| CN(C)[C@@H]1CCC[C@@H](NC(=O)c2nnns2)[C@H]1/C=C\S(N)(=O)=O | 0.000 |
| CCc1cc(N([C@@H](C)NC)S(=O)(=O)c2nnsn2)c(CCO)[nH]1 | 0.291 |
| CS(=O)(=O)[C@@H]1CCN[C@H]1/C(NN)=C(\CC(=O)c1ccsn1)NN | 1.311 |
| C#CCN(C)[C@@H](OCC)[C@H](CS)c1nnnc(S(N)(=O)=O)c1N | 2.591 |

**C9H8N4O2 (±0.03 eV)**

| isomer | enthalpy above the lowest of these (eV) |
| --- | --- |
| O=C(Nc1ccccc1)Nc1nnco1 | 0.000 |
| NC(=O)c1ccc2c(NO)ccnc2n1 | 0.661 |

**C8H10N6O3S3 (±0.013 eV)**

| isomer | enthalpy above the lowest of these (eV) |
| --- | --- |
| CS(=O)(=O)c1nnnn1C#C[C@@H]1SC[C@H](NC(N)=O)S1 | 0.000 |
| CS(=O)(=O)c1nnnn1C#C[C@@H]1SC[C@@H](NC(N)=O)S1 | 0.218 |

**C6H10ClNO (±0.008 eV)**

| isomer | enthalpy above the lowest of these (eV) |
| --- | --- |
| C=C[C@@H](CCl)N/C=C\O | 0.000 |
| C=C[C@@H](CCl)N/C=C/O | 0.183 |

**C10H10O4 (±0.03 eV)**

| isomer | enthalpy above the lowest of these (eV) |
| --- | --- |
| O=C(O)CCC(=O)Oc1ccccc1 | 0.000 |
| CC(=O)c1cccc(C(=O)OCO)c1 | 0.398 |
| CC(=O)OCC(=O)c1cccc(O)c1 | 0.615 |
| CC(=O)c1cccc(OCC(=O)O)c1 | 0.707 |
| O=C[C@@H](O)C(=O)OCc1ccccc1 | 1.200 |
| O=C(/C=C/Oc1ccccc1)OCO | 1.436 |
| COC(=O)c1cccc(OCC=O)c1 | 1.444 |
| CC(=O)OCC(=O)/C=C/c1ccco1 | 1.723 |
| CC(=O)O[C@@H]1O[C@H]1Oc1ccccc1 | 1.977 |
| COC(=O)/C=C/C(=O)Cc1ccco1 | 2.036 |
| C=CO[C@@H](/C=C/C(=O)O)c1ccco1 | 2.571 |
| O=C(Cc1ccco1)C(=O)C[C@@H]1CO1 | 3.192 |

**C8H14O (±0.018 eV)**

| isomer | enthalpy above the lowest of these (eV) |
| --- | --- |
| CC(C)/C=C/C[C@@H]1CO1 | 0.000 |
| CO/C=C/CC1CCC1 | 0.130 |

* * *

Reaction thermochemistry (calculated, isolated molecules, 298.15 K, ±4 kJ/mol)

| reaction | type | reaction enthalpy (kJ/mol) |
| --- | --- | --- |
| C=CC(O)CC(C=C)OC(F)(F)F + hydrogen chloride (Cl) ⇌ C=CC(CC(O)C(C)Cl)OC(F)(F)F | addition of hydrogen chloride to the C=C bond | -77 |
| C=CC(O)CC(C=C)OC(F)(F)F + water (O) ⇌ C=CC(CC(O)C(C)O)OC(F)(F)F | addition of water to the C=C bond | -59 |
| C=CC(O)CC(C=C)OC(F)(F)F + chlorine (ClCl) ⇌ C=CC(O)CC(Cl)(C=C)OC(F)(F)F + hydrogen chloride (Cl) | chlorination of a saturated carbon | -103 |
| C=CC(O)CC(C=C)OC(F)(F)F + hydrogen ([H][H]) ⇌ C=CC(CC(O)CC)OC(F)(F)F | hydrogenation of the C=C bond | -126 |
| C=CC(O)CC(C=C)OC(F)(F)F + methane (C) ⇌ C=CC(O)CC + C=CCOC(F)(F)F | exchange of groups with methane | 29 |
| C=CC(O)CC(C=C)OC(F)(F)F ⇌ C=CC(=O)CC(C=C)OC(F)(F)F + hydrogen ([H][H]) | loss of hydrogen from the alcohol | 60 |
| C=CC(O)CC(C=C)OC(F)(F)F + hydrogen bromide (Br) ⇌ C=CC(CC(O)C(C)Br)OC(F)(F)F | addition of hydrogen bromide to the C=C bond | -79 |
| C=CC(O)CC(C=C)OC(F)(F)F + 1,3-butadiene (C=CC=C) ⇌ C=CC(O)CC(OC(F)(F)F)C1CC=CCC1 | Diels-Alder reaction with 1,3-butadiene | -169 |
| C=CC(O)CC(C=C)c1ccc(C#N)cc1 + hydrogen chloride (Cl) ⇌ C=CC(O)CC(CCCl)c1ccc(C#N)cc1 | addition of hydrogen chloride to the C=C bond | -61 |
'''
"The Farm Bill had a nice provision in there that prohibits the hampering of interstate commerce between states and tribes," she said. "This this is a federal initiative. So that little provision shields the commerce. Hopefully that stays strong and we're able to have a viable economy without interference."
The Farm Bill removed industrial hemp from the Controlled Substances Act and legalized it as an agricultural product. Crouse said once the Senecas' plan is approved, the rest of their hemp program can be developed.
Crouse said "the movement" is strong among tribes across the nation and, whether focused on CBD or fiber, the products and benefits of hemp are vast, including regenerating the soil and the body. She first got interested in hemp in 2012 when her mother became ill with leukemia.
"I wanted to give her a protein after she had her bone marrow transplant," Crouse said. "So I started looking around and I started giving her the hemp powder, the hemp seeds. I was mixing them in her mashed potatoes. I was giving them to her any way I could so she could get the nutrition she needed to get strong and, I'll tell you what, she's still with us today."